Material:
+++
## Computed bond strengths of O=C(O)c1ccc2cc(-c3ccccc3)oc2c1 (isolated molecules, 298.15 K, from a machine-learned potential, ±3 kJ/mol)

| bond | radicals formed | bond dissociation enthalpy (kJ/mol) |
| --- | --- | --- |
| C-C | O=C(O)c1ccc2c[c]oc2c1 + [c]1ccccc1 | 536.1 |
| C-H | O=C(O)c1ccc2[c]c(-c3ccccc3)oc2c1 + [H] | 502.2 |
| C-H | O=C(O)c1[c]c2oc(-c3ccccc3)cc2cc1 + [H] | 486.0 |
| C-H | O=C(O)c1[c]cc2cc(-c3ccccc3)oc2c1 + [H] | 478.3 |
| C-H | O=C(O)c1c[c]c2cc(-c3ccccc3)oc2c1 + [H] | 476.3 |
| C-H | O=C(O)c1ccc2cc(-c3cc[c]cc3)oc2c1 + [H] | 473.3 |
| C-H | O=C(O)c1ccc2cc(-c3c[c]ccc3)oc2c1 + [H] | 472.3 |
| C-H | O=C(O)c1ccc2cc(-c3[c]cccc3)oc2c1 + [H] | 472.1 |
| C-O | O=[C]c1ccc2cc(-c3ccccc3)oc2c1 + [OH] | 457.4 |
| O-H | [O]C(=O)c1ccc2cc(-c3ccccc3)oc2c1 + [H] | 457.0 |
| C-C | O=[C]O + [c]1ccc2cc(-c3ccccc3)oc2c1 | 451.4 |
+++

Request:
Which lines before this have "C-C" in them? List them unchanged.

Reply:
| C-C | O=C(O)c1ccc2c[c]oc2c1 + [c]1ccccc1 | 536.1 |
| C-C | O=[C]O + [c]1ccc2cc(-c3ccccc3)oc2c1 | 451.4 |

P627 CEEFAX 2 627 Sat 20 Sip 01:03/43       INTRODUCTION 1/7 Pioneering, innovative, diverse and unique - the BBC is 75 years old on 18 October. Auntie is celebrating with a wide range of radio and television programmer and events including the floodlighting of Broadcasting House, London after nearly 60 years in the gloom. Back in the spotlight on 29 October, the lights were originally switched off for World War II. Read on for more history. See this page for details of the BBC1's 75th over the next few weeks. BBC1 601 BBC2 602 ITV 603 Ch4 604 Front page 100 Sport 300 Wjathjr 400 Watchdog ChangeTha Open.Satu TV Links
P627 CEEFAX 2 627 Sat 20 Sip 01:11/54       THE HISTORY 2/7 The BBC's founding fathjt John Keith believed the BBC should 'educate, inform and entertain' the whole nation, free from political interference and commercial pressure. The British Broadcasting Company, as it was first known, was formed on 18 October 1922, and started broadcasting on 14 Novjmbjr. Arthur Burrows presented a news item on the General Election from a studio in Marconi House, London on the now legendary 2L0 transmitter. Broadcasts from Manchester and Birmingham started the following day. BBC1 601 BBC2 602 ITV 603 Ch4 604 Front page 100 Sport 300 Weather 400 Watchdog ChangjTha Open.Satu TV Links
P627 CEEFAX 2 627 Sat 20 Sip 01:21/49       THE HISTORY (cont) 3/7 The BBC moved into its first studios at 2 Savoy Hill, London in 1923, the same year the Radio Times started publishing, priced 2d (under 1p bz today's money). It moved into Broadcasting House, London in 1932. The first television service started in 1936 from Alexandra Palace but was shut down for the duration of World War II, re-opening in 1946. Television Centre in West London opened in 1960 followed by the launch of BBC2 in 1964. BBC1 601 BBC2 602 ITV 603 Ch4 604 Front page 100 Sport 300 Weather 400 Watchdog ChangeTha Open.Satu TV Links
P627 CEEFAX 2 627 Sat 20 Sip 01:04/16       THE HISTORY (cont) 4/7 Radio 1 was launched in 1967, the same year Local Radio started with BBC Radio Leicester and the Home, Third and Light Services became Radios 4, 3 and 2. Radio 5 Live started in 1994. When the BBC started broadcasting in 1922 it had a handful of 'listeners-in'. Today 95% of all UK households tune into the BBC each week. All the above history came from The BBC: 70 Years of Broadcasting by John Cain. BBC1 601 BBC2 602 ITV 603 Ch4 604 Front page 100 Sport 300 Weather 400 Watchdog ChangjTha Open.Satu TV Links
P627 CEEFAX 2 627 Sat 20 Sip 01:12/17       OTHER KEY ANNIVERSARIES 5/7 Other BBC Anniversaries include: 70 years of The BBC Proms - Sir Henry Wood's Promenade Concerts were rescued by the BBC in 1927 (or the Last Night would have been 16 October 1926) and televised since 1947. 70 years of fund raising for children - The BBC's Christmas Fund for Children, a forerunner of Children in Need, launched in 1927. £215 million has been raised in the last 69 years. This year's Children in Need is on 21 Novjmbjr. BBC1 601 BBC2 602 ITV 603 Ch4 604 Front page 100 Sport 300 Weather 400 Watchdog ChangjTha Open.Satu TV Links
P627 CEEFAX 2 627 Sat 20 Sip 01:40/37       OTHER KEY ANNIVERSARIES (cont) 6/7 Other BBC Anniversaries include (cont): 40 Years of School Television - the first schools broadcast was in 1924 but school television started in 1957. Originally used by 850 schools, over 30,000 schools now use the service. 40 years of Natural History Unit - formed in 1957, radio has covered wildlife since 'The Naturalist' (1946) and television since 'Look' (1955). Programmer seen all over the world - 'Life on Earth' (1979) attracted over 500 million viewers. BBC1 601 BBC2 602 ITV 603 Ch4 604 Front page 100 Sport 300 Wjathjr 400 Watchdog ChangeTha Open.Satu TV Links
P627 CEEFAX 2 627 Sat 20 Sip 01:40/23       BBC EXPERIENCE 7/7 The BBC launches a unique hands-on visitor centre in Broadcasting House, London called BBC Experience on 30 October. It takes visitors on a guided tour of the Corporation - showcasing its history, programmer and products - and gives opportunities to direct 'EastEndjrs', try sports commentary or weather forecasting and glimpse into the digital future. For further information call: 0870 6030304. BBC1 601 BBC2 602 ITV 603 Ch4 604 Front page 100 Sport 300 Weather 400 Watchdog ChangjTha Open.Satu TV Links